January 10, 2007

The Don in O'Donnell

If you've been living under a rock - or in your bomb shelter 2000 - for the last couple of weeks, then you've had the misfortunate (or is that fortunate?) pleasure of witnessing two of the biggest names in - uh - your household having a temper tantrum at one another. Donald Trump puts the Don in Rosie O'Donnell.

The fued between Rosie and Donald all started way back in December of 2006 when Mr. Trump allowed the once underage alcoholic slash druggie - I mean - beauty queen, Tara Connor to retain her crown as Miss USA. Side Note: She's a pretty thing, isn't she? Rosie, being the martyr that she is, decided to publicly question The Don's re-Donning of Miss Tara Connor.

From there it escalated into the now-known 'war of words' between "loser" Rosie O'Donnell and "snake-oil salesman" Donald Trump. The real victim here, though? The "liar" Barbara Walters who seems to have been dragged into this puddle of mess by both Donald Trump and Rosie O'Donnell. However, "liar" Walters may have brought this upon herself with an open letter addressed to Rosie care/of the Don himself.

____________
Conformers (calculated, gas phase, atoms numbered as in the SMILES, hydrogens last, ±0.1 kcal/mol):

c1cnc(C[C@@H]2CCCCNC2)cn1

conformer: shape | relative energy (kcal/mol)
1: N3-C4-C5-C6 88°; C4-C5-C6-C7 75° | 0.00
2: N3-C4-C5-C6 -68°; C4-C5-C6-C7 -68° | 0.12
3: N3-C4-C5-C6 65°; C4-C5-C6-C7 -174° | 0.16
4: N3-C4-C5-C6 107°; C4-C5-C6-C7 -60° | 1.05
5: N3-C4-C5-C6 88°; C4-C5-C6-C7 60° | 1.09

c1cnc(C[C@@H]2CC[C@@]34OCOCC[C@@H]3CCNCC[C@@H]4C2)nn1

1: N3-C4-C5-C6 72°; C4-C5-C6-C7 -173°; C5 on C6 equatorial; O10 on C9 axial; C15 on C9 equatorial; C20 on C21 equatorial | 0.00
2: N3-C4-C5-C6 104°; C4-C5-C6-C7 -61°; C5 on C6 equatorial; O10 on C9 axial; C15 on C9 equatorial; C20 on C21 equatorial | 0.30
3: N3-C4-C5-C6 -111°; C4-C5-C6-C7 -178°; C5 on C6 equatorial; O10 on C9 axial; C15 on C9 equatorial; C20 on C21 equatorial | 0.34
4: N3-C4-C5-C6 93°; C4-C5-C6-C7 67°; C5 on C6 equatorial; O10 on C9 axial; C15 on C9 equatorial; C20 on C21 equatorial | 0.88
5: N3-C4-C5-C6 108°; C4-C5-C6-C7 -61°; C5 on C6 equatorial; O10 on C9 axial; C15 on C9 equatorial; C20 on C21 equatorial | 1.18

c1cnc(C[C@@H]2CC[C@@]34OCOCC[C@H]3CCNCC[C@H]4C2)nn1

1: N3-C4-C5-C6 71°; C4-C5-C6-C7 -174°; C5 on C6 equatorial; O10 on C9 axial; C15 on C9 equatorial; C20 on C21 axial | 0.00
2: N3-C4-C5-C6 -106°; C4-C5-C6-C7 -176°; C5 on C6 equatorial; O10 on C9 axial; C15 on C9 equatorial; C20 on C21 axial | 0.12
3: N3-C4-C5-C6 111°; C4-C5-C6-C7 -59°; C5 on C6 equatorial; O10 on C9 axial; C15 on C9 equatorial; C20 on C21 axial | 0.31
4: N3-C4-C5-C6 95°; C4-C5-C6-C7 73°; C5 on C6 equatorial; O10 on C9 axial; C15 on C9 equatorial; C20 on C21 axial | 1.35

c1cnc(C[C@@H]2CC[C@]34OCOCC[C@@H]3CCNCC[C@H]4C2)nn1

1: N3-C4-C5-C6 73°; C4-C5-C6-C7 177°; C5 on C6 axial; O10 on C9 axial; C15 on C9 equatorial; C20 on C21 equatorial | 0.00
2: N3-C4-C5-C6 -75°; C4-C5-C6-C7 -60°; C5 on C6 axial; O10 on C9 axial; C15 on C9 equatorial; C20 on C21 equatorial | 0.48
3: N3-C4-C5-C6 -74°; C4-C5-C6-C7 -63°; C5 on C6 axial; O10 on C9 axial; C15 on C9 equatorial; C20 on C21 equatorial | 0.72
4: N3-C4-C5-C6 101°; C4-C5-C6-C7 -64°; C5 on C6 axial; O10 on C9 axial; C15 on C9 equatorial; C20 on C21 equatorial | 0.87
5: N3-C4-C5-C6 101°; C4-C5-C6-C7 -62°; C5 on C6 axial; O10 on C9 axial; C15 on C9 equatorial; C20 on C21 equatorial | 1.04

C#CC[P@@](C)n1ncnc1SCNC(C)=O

1: C2-C3-P4-C5 71°; C3-P4-N6-N7 -52°; N9-C10-S11-C12 -7°; C10-S11-C12-N13 67°; S11-C12-N13-C14 86° | 0.00
2: C2-C3-P4-C5 69°; C3-P4-N6-N7 -51°; N9-C10-S11-C12 5°; C10-S11-C12-N13 -67°; S11-C12-N13-C14 -84° | 0.02
3: C2-C3-P4-C5 71°; C3-P4-N6-N7 -53°; N9-C10-S11-C12 8°; C10-S11-C12-N13 -68°; S11-C12-N13-C14 -88° | 0.06
4: C2-C3-P4-C5 70°; C3-P4-N6-N7 -51°; N9-C10-S11-C12 0°; C10-S11-C12-N13 67°; S11-C12-N13-C14 77° | 3.20
5: C2-C3-P4-C5 -160°; C3-P4-N6-N7 122°; N9-C10-S11-C12 -13°; C10-S11-C12-N13 -64°; S11-C12-N13-C14 -77° | 3.66

COC(=O)c1ccc2nc(C3CC3)[nH]c2c1

1: C1-O2-C3-O4 0°; O2-C3-C5-C6 0°; N9-C10-C11-C12 31° | 0.00
2: C1-O2-C3-O4 0°; O2-C3-C5-C6 179°; N9-C10-C11-C12 -34° | 0.27
3: C1-O2-C3-O4 0°; O2-C3-C5-C6 -180°; N9-C10-C11-C12 145° | 1.92

-----

Proton affinities (calculated, gas phase, 298.15 K, ±2 kJ/mol)

Cc1ccnc(-c2ccccc2)c1

ion formed: atom; proton affinity (kJ/mol)
Cc1cc[nH+]c(-c2ccccc2)c1: N; 971.0

Cc1ccnc(C#N)c1

Cc1cc[nH+]c(C#N)c1: N; 890.3
Cc1ccnc(C#[NH+])c1: N; 808.2

Cc1ccnc(C(C)(C)C)c1

Cc1cc[nH+]c(C(C)(C)C)c1: N; 974.5

Cc1ccnc(C(N)=O)c1

Cc1cc[nH+]c(C(N)=O)c1: N; 935.2
Cc1ccnc(C(N)=[OH+])c1: O; 904.8

Cc1ccnc(C2CC2)c1
____________

Thankfully he signed it with sincerely. Otherwise, it would have seemed offensive. Don't you think?

-- a table of results --
/*
A molecule relaxed and distorted: calculated positions (Å); atoms in the order of the SMILES, hydrogens last

CCCOC(=O)Cc1ccc([N+](=O)[O-])cc1

Relaxed:
atom x y z
C1 -1.685 -1.907 0.873
C2 -1.303 -1.402 2.257
C3 -1.877 -0.035 2.565
O4 -1.449 0.940 1.591
C5 -0.220 1.441 1.772
O6 0.489 1.197 2.714
C7 0.181 2.304 0.597
C8 0.664 1.409 -0.515
C9 1.952 0.874 -0.468
C10 2.396 0.006 -1.455
C11 1.530 -0.319 -2.487
N12 1.991 -1.236 -3.536
O13 1.210 -1.505 -4.437
O14 3.127 -1.677 -3.445
C15 0.244 0.192 -2.563
C16 -0.183 1.058 -1.566
H17 -1.277 -2.900 0.693
H18 -2.769 -1.964 0.764
H19 -1.307 -1.244 0.096
H20 -0.219 -1.361 2.365
H21 -1.669 -2.088 3.024
H22 -1.584 0.305 3.554
H23 -2.962 -0.036 2.480
H24 0.976 2.967 0.929
H25 -0.673 2.890 0.267
H26 2.607 1.134 0.352
H27 3.388 -0.416 -1.436
H28 -0.396 -0.090 -3.385
H29 -1.186 1.460 -1.601

1.301 eV higher:
atom x y z
C1 -1.665 -1.875 0.857
C2 -1.375 -1.430 2.216
C3 -1.844 -0.039 2.559
O4 -1.449 0.917 1.580
C5 -0.249 1.467 1.792
O6 0.497 1.220 2.668
C7 0.162 2.270 0.663
C8 0.640 1.361 -0.544
C9 1.931 0.921 -0.439
C10 2.425 0.070 -1.513
C11 1.546 -0.293 -2.587
N12 2.002 -1.178 -3.545
O13 1.202 -1.520 -4.465
O14 3.149 -1.638 -3.518
C15 0.237 0.213 -2.618
C16 -0.215 1.056 -1.580
H17 -1.285 -2.902 0.696
H18 -2.777 -1.973 0.754
H19 -1.279 -1.233 0.096
H20 -0.249 -1.391 2.323
H21 -1.714 -2.156 3.069
H22 -1.581 0.315 3.584
H23 -2.921 -0.082 2.486
H24 0.900 2.939 0.943
H25 -0.681 2.928 0.275
H26 2.616 1.099 0.392
H27 3.448 -0.398 -1.495
H28 -0.419 -0.050 -3.360
H29 -1.157 1.437 -1.555


A distorted molecule, computed positions (Å) and forces (eV/Å, ±0.009). Atoms in the order of the SMILES, hydrogens last

**CC/C(CC(F)F)=N/C**

Energy above the relaxed shape: 2.190 eV

{"atoms": ["C", "C", "C", "C", "C", "F", "F", "N", "C", "H", "H", "H", "H", "H", "H", "H", "H", "H", "H", "H"],
 "positions": [[1.411, -2.29, -0.116], [0.339, -1.514, -0.657], [-0.065, -0.264, 0.109], [-1.295, 0.661, -0.311], [-0.747, 1.675, -1.242], [-0.191, 1.133, -2.388], [-1.72, 2.563, -1.535], [0.643, -0.078, 1.188], [0.298, 1.125, 2.11], [2.324, -1.796, -0.146], [1.442, -3.168, -0.635], [1.198, -2.686, 0.966], [0.334, -1.142, -1.793], [-0.694, -2.058, -0.663], [-1.911, -0.014, -0.908], [-1.713, 1.05, 0.442], [-0.026, 2.318, -0.633], [0.964, 1.223, 2.803], [0.231, 2.066, 1.528], [-0.752, 1.011, 2.45]],
 "forces": [[-0.465, -1.321, 3.481], [-5.717, 2.705, -2.952], [0.876, 0.737, 2.365], [5.034, -5.814, -6.373], [1.402, 1.628, 1.551], [-0.774, 0.827, 1.215], [-0.534, 0.05, -1.122], [-1.144, 1.762, 0.071], [-4.809, -1.223, -6.163], [1.63, 0.766, 0.148], [0.581, -2.315, -1.696], [0.36, 1.297, -1.774], [0.796, -1.117, 2.15], [1.712, 0.235, 0.005], [-0.575, 0.24, 0.272], [-3.261, 2.924, 5.573], [-0.014, -1.019, -1.486], [3.705, 0.24, 4.17], [0.41, -0.397, 0.143], [0.785, -0.204, 0.42]]}
*/

While all this seems rather unnecessary and childish, I find it refreshing to see two grown adults being able to express themselves without holding back. Especially two people who are in the media and gain media exposure on a daily, perhaps hourly, basis. However, being the superhero that I am - to the public, not the stars - I was kindly asked to make this nonsensical gibberish kindly float off the people's air-waves.

Late last night, I got out my secret weapon and decided to take matters into my own hand. This is what transpired.

dials number
[Rosie] Hello?
[Punk Girl] Rosie my les-b-friend. What up home-girl?
[Rosie] Punkie! Punkie Brewster. How you doin' girl all whack-n-stuff-yea.
[Punk Girl] O-kay. So, I kind of wanted to ask you about the Don.
[Rosie] Oh that son of a *****, that **** **** can kiss my ***, *******!
[Punk Girl] Anger much?
[Rosie] How dare he call me fat. I'm not fat. My weight has nothing to do with this debacle. Unlike his comb-over.
[Punk Girl] I see.
[Rosie] He's a ratings *****! That's all he is. He needs some publicity so what does he do? He calls me names. Like it's going to hurt my feelings. Yeah right, buddy. Everyone knows he's 5 seconds away from a total meltdown, jack***!
[Punk Girl] Yeah
[Punk Girl] Oh, Rosie? I'm getting another call. I'm going to put you on hold.
[Rosie] And really, who cares about Donald Frump anyway? I mean he's a broke down money hungry ******* ....
[Punk Girl] rolls eyes and picks up the other line Hello?
[Donald Trump] You're fired!
[Punk Girl] Oh, hi Donald. I, uh, actually don't work for you.
[Donald] Oh. You don't? Well maybe you should so I can fire you. You're fired!
[Punk Girl] Yeah, I'll get right on that.
[Donald] My inside sources reveal you are interviewing Rosie O'Tramp. You're fired!
[Punk Girl] I wouldn't call it an interview as such - more of a, you know, conversation on the telephone much like the one you and I are having.
[Donald] You're fired!
[Punk Girl] I'm going to have to put you on hold.
[Donald] You can't put me on hold! I'm Donald..
beep beep beep
[Punk Girl] Still there Rosie?
[Rosie] ... and remember the time his companies went for bankruptcy? Haaaa!
[Punk Girl] Please hold...
beep beep beep
[Donald] You're fired!
beep beep beep
[Rosie] Somebody should tell him to stop shooting raccoons for his wig-hair.
beep beep beep
[Punk Girl] hangs up phone.

As you can see I didn't actually accomplish anything other than the obvious; both need to find a tree to hug. However, stay tuned as I'm sure there will be more on the Rosie O'Donald show.

~~~
# Vibrations of CC(=O)C[C@@H]1CCC=C1Cc1ccccc1, C15H18O, calculated (isolated molecules, harmonic)

Harmonic vibrations (cm^-1): 32, 59, 73, 86, 97, 111, 161, 173, 201, 246, 271, 283, 312, 359, 381, 412, 466, 474, 531, 564, 600, 629, 650, 702, 718, 754, 776, 801, 840, 845, 860, 866, 894, 918, 941, 959, 970, 978, 993, 1006, 1018, 1027, 1050, 1062, 1080, 1100, 1118, 1161, 1171, 1189, 1199, 1208, 1212, 1220, 1225, 1254, 1280, 1304, 1320, 1334, 1345, 1347, 1372, 1383, 1393, 1409, 1453, 1471, 1472, 1484, 1488, 1489, 1506, 1531, 1630, 1651, 1688, 1769, 3008, 3018, 3024, 3030, 3036, 3037, 3070, 3080, 3082, 3101, 3109, 3158, 3171, 3175, 3180, 3185, 3193, 3205
Zero-point energy: 183.4 kcal/mol
Entropy at 298.15 K (vibrations below 60 cm^-1 counted as 60): 510.4 J/(mol K)
Rotational constants (GHz): 0.828, 0.427, 0.349
~~~

1 comment:

Anita said...

Hehe ... this was funny. Welcome to the blogosphere, enjoy the ride.